Copy the lines further down exactly.

Crystal structure (calculated, ±0.03 eV per atom)

### LiCo2O4
Space group P4_322 (No. 95), 28 atoms in the conventional cell
Cell: a = 5.668 Å, c = 7.977 Å
Li ×4 at 0.5000 0.7423 0.0000
Co ×4 at 0.7458 0.0000 0.2500
Co ×4 at 0.7499 0.7499 0.6250
O ×8 at 0.5193 0.7675 0.2569
O ×8 at 0.7663 0.9852 0.0150
Volume 64.1 Å³ per formula unit, formation energy -9.29 eV per formula unit

-----

# Relaxed crystal structure (calculated, from a machine-learned potential, ±0.03 eV/atom)

### NaPrZrTiO6
Space group F-43m (No. 216), 40 atoms in the conventional cell
Cell: a = 7.924 Å
Na ×4 at 0.7500 0.2500 0.2500; neighbours 12 O at 2.80 Å
Pr ×4 at 0.2500 0.7500 0.7500; neighbours 12 O at 2.80 Å
Zr ×4 at 0.5000 0.5000 0.5000; neighbours 6 O at 2.04 Å
Ti ×4 at 0.0000 0.5000 0.5000; neighbours 6 O at 1.92 Å
O ×24 at 0.5000 0.5000 0.7575; neighbours 1 Ti at 1.92 Å, 1 Zr at 2.04 Å, 2 Na at 2.80 Å, 2 Pr at 2.80 Å
Volume 124.4 Å³ per formula unit, formation energy −3.284 eV/atom
Same arrangement of atoms: CaLaCrSnO6, CaTbEuNbO6, PrEuCrNbO6, KLaSmFeO6

-----

## Na3LiMg4Si12O30 polymorphs (computed, ±7 meV/atom)

A) Ccc2, 629.9 Å³ per formula unit, relative energy 417 meV/atom
   Na: 6 O at 2.30–3.01 Å
   Li: 4 O at 1.93–1.97 Å
   Mg: 4 to 5 O at 1.91–2.11 Å
   Si: 2 to 4 O at 1.56–1.65 Å, 0 to 2 Si at 2.37–2.39 Å
   O: 0 to 2 Si at 1.56–1.65 Å, 0 to 1 Na at 2.30–3.01 Å, 0 to 1 O at 1.32 Å, 0 to 2 Mg at 1.91–2.11 Å, 0 to 1 Li at 1.93–1.97 Å

B) Cc, 630.1 Å³ per formula unit, relative energy 0 meV/atom
   Na: 6 O at 2.46–2.81 Å
   Li: 4 O at 1.95–1.99 Å
   Mg: 4 to 6 O at 1.94–2.16 Å
   Si: 4 O at 1.56–1.64 Å
   O: 1 to 2 Si at 1.56–1.64 Å, 0 to 1 Na at 2.46–2.81 Å, 0 to 1 Li at 1.95–1.99 Å, 0 to 2 Mg at 1.94–2.16 Å

---

## Na3LuCl6 polymorphs (±1.5 kcal/mol)

a) P2_1/c, 240.2 Å³ per formula unit, energy above the lowest 0.0 kcal/mol
   Na: 6 Cl at 2.69–2.83 Å
   Na: 7 Cl at 2.79–3.41 Å
   Lu: 6 Cl at 2.56–2.59 Å
   Cl: 1 Lu at 2.58 Å, 3 Na at 2.74–3.05 Å
   Cl: 1 Lu at 2.59 Å, 3 Na at 2.80–2.83 Å
   Cl: 1 Lu at 2.56 Å, 4 Na at 2.69–3.41 Å

b) Fm-3m, 277.8 Å³ per formula unit, energy above the lowest 34.2 kcal/mol
   Na: 6 Cl at 2.63 Å
   Lu: 6 Cl at 2.55 Å
   Cl: 1 Lu at 2.55 Å, 1 Na at 2.63 Å

---

## Na3Mg polymorphs (±0.6 kcal/mol)

A) P6_3/mmc, 129.4 Å³ per formula unit, energy above the lowest 0.0 kcal/mol; a = 7.153 Å, c = 5.839 Å
   Na (0.342, 0.171, 0.750): 8 Na at 3.49–3.67 Å, 4 Mg at 3.55–3.58 Å
   Mg (0.333, 0.667, 0.750): 12 Na at 3.55–3.58 Å

B) I4/mmm, 128.7 Å³ per formula unit, energy above the lowest 0.0 kcal/mol; a = 5.090 Å, c = 9.940 Å
   Na (0.500, 0.500, 0.000): 8 Na at 3.56 Å, 4 Mg at 3.60 Å
   Na (0.500, 0.000, 0.750): 4 Mg at 3.56 Å, 8 Na at 3.56–3.60 Å
   Mg (0.500, 0.500, 0.500): 12 Na at 3.56–3.60 Å

C) Pm-3m, 129.4 Å³ per formula unit, energy above the lowest 0.3 kcal/mol; a = 5.058 Å
   Na (0.500, 0.500, 0.000): 8 Na at 3.58 Å, 4 Mg at 3.58 Å
   Mg (0.000, 0.000, 0.000): 12 Na at 3.58 Å

---

## Na3Mg4CrSi8O22F2 polymorphs (±6 kcal/mol)

a) P1, 439.8 Å³ per formula unit, relative energy 346.6 kcal/mol
   Na: 5 to 6 O at 2.13–2.99 Å, 0 to 1 F at 2.75 Å
   Mg: 5 to 6 O at 1.88–2.59 Å, 0 to 1 F at 2.13–2.24 Å
   Cr: 6 O at 1.90–2.31 Å
   Si: 2 to 5 O at 1.58–1.93 Å, 0 to 1 F at 1.72–1.75 Å
   O: 0 to 2 Si at 1.58–1.93 Å, 0 to 2 Na at 2.13–2.99 Å, 0 to 3 Mg at 1.88–2.59 Å, 0 to 1 Cr at 1.90–2.31 Å, 0 to 1 O at 1.48 Å
   F: 1 Si at 1.72–1.75 Å, 0 to 1 Na at 2.75 Å, 0 to 2 Mg at 2.13–2.24 Å

Crystal structure (calculated, ±0.03 eV per atom)

### LiCo2O4
Space group P4_322 (No. 95), 28 atoms in the conventional cell
Cell: a = 5.668 Å, c = 7.977 Å
Li ×4 at 0.5000 0.7423 0.0000
Co ×4 at 0.7458 0.0000 0.2500
Co ×4 at 0.7499 0.7499 0.6250
O ×8 at 0.5193 0.7675 0.2569
O ×8 at 0.7663 0.9852 0.0150
Volume 64.1 Å³ per formula unit, formation energy -9.29 eV per formula unit

-----

# Relaxed crystal structure (calculated, from a machine-learned potential, ±0.03 eV/atom)

### NaPrZrTiO6
Space group F-43m (No. 216), 40 atoms in the conventional cell
Cell: a = 7.924 Å
Na ×4 at 0.7500 0.2500 0.2500; neighbours 12 O at 2.80 Å
Pr ×4 at 0.2500 0.7500 0.7500; neighbours 12 O at 2.80 Å
Zr ×4 at 0.5000 0.5000 0.5000; neighbours 6 O at 2.04 Å
Ti ×4 at 0.0000 0.5000 0.5000; neighbours 6 O at 1.92 Å
O ×24 at 0.5000 0.5000 0.7575; neighbours 1 Ti at 1.92 Å, 1 Zr at 2.04 Å, 2 Na at 2.80 Å, 2 Pr at 2.80 Å
Volume 124.4 Å³ per formula unit, formation energy −3.284 eV/atom
Same arrangement of atoms: CaLaCrSnO6, CaTbEuNbO6, PrEuCrNbO6, KLaSmFeO6

-----

## Na3LiMg4Si12O30 polymorphs (computed, ±7 meV/atom)

A) Ccc2, 629.9 Å³ per formula unit, relative energy 417 meV/atom
   Na: 6 O at 2.30–3.01 Å
   Li: 4 O at 1.93–1.97 Å
   Mg: 4 to 5 O at 1.91–2.11 Å
   Si: 2 to 4 O at 1.56–1.65 Å, 0 to 2 Si at 2.37–2.39 Å
   O: 0 to 2 Si at 1.56–1.65 Å, 0 to 1 Na at 2.30–3.01 Å, 0 to 1 O at 1.32 Å, 0 to 2 Mg at 1.91–2.11 Å, 0 to 1 Li at 1.93–1.97 Å

B) Cc, 630.1 Å³ per formula unit, relative energy 0 meV/atom
   Na: 6 O at 2.46–2.81 Å
   Li: 4 O at 1.95–1.99 Å
   Mg: 4 to 6 O at 1.94–2.16 Å
   Si: 4 O at 1.56–1.64 Å
   O: 1 to 2 Si at 1.56–1.64 Å, 0 to 1 Na at 2.46–2.81 Å, 0 to 1 Li at 1.95–1.99 Å, 0 to 2 Mg at 1.94–2.16 Å

---

## Na3LuCl6 polymorphs (±1.5 kcal/mol)

a) P2_1/c, 240.2 Å³ per formula unit, energy above the lowest 0.0 kcal/mol
   Na: 6 Cl at 2.69–2.83 Å
   Na: 7 Cl at 2.79–3.41 Å
   Lu: 6 Cl at 2.56–2.59 Å
   Cl: 1 Lu at 2.58 Å, 3 Na at 2.74–3.05 Å
   Cl: 1 Lu at 2.59 Å, 3 Na at 2.80–2.83 Å
   Cl: 1 Lu at 2.56 Å, 4 Na at 2.69–3.41 Å

b) Fm-3m, 277.8 Å³ per formula unit, energy above the lowest 34.2 kcal/mol
   Na: 6 Cl at 2.63 Å
   Lu: 6 Cl at 2.55 Å
   Cl: 1 Lu at 2.55 Å, 1 Na at 2.63 Å

---

## Na3Mg polymorphs (±0.6 kcal/mol)

A) P6_3/mmc, 129.4 Å³ per formula unit, energy above the lowest 0.0 kcal/mol; a = 7.153 Å, c = 5.839 Å
   Na (0.342, 0.171, 0.750): 8 Na at 3.49–3.67 Å, 4 Mg at 3.55–3.58 Å
   Mg (0.333, 0.667, 0.750): 12 Na at 3.55–3.58 Å

B) I4/mmm, 128.7 Å³ per formula unit, energy above the lowest 0.0 kcal/mol; a = 5.090 Å, c = 9.940 Å
   Na (0.500, 0.500, 0.000): 8 Na at 3.56 Å, 4 Mg at 3.60 Å
   Na (0.500, 0.000, 0.750): 4 Mg at 3.56 Å, 8 Na at 3.56–3.60 Å
   Mg (0.500, 0.500, 0.500): 12 Na at 3.56–3.60 Å

C) Pm-3m, 129.4 Å³ per formula unit, energy above the lowest 0.3 kcal/mol; a = 5.058 Å
   Na (0.500, 0.500, 0.000): 8 Na at 3.58 Å, 4 Mg at 3.58 Å
   Mg (0.000, 0.000, 0.000): 12 Na at 3.58 Å

---

## Na3Mg4CrSi8O22F2 polymorphs (±6 kcal/mol)

a) P1, 439.8 Å³ per formula unit, relative energy 346.6 kcal/mol
   Na: 5 to 6 O at 2.13–2.99 Å, 0 to 1 F at 2.75 Å
   Mg: 5 to 6 O at 1.88–2.59 Å, 0 to 1 F at 2.13–2.24 Å
   Cr: 6 O at 1.90–2.31 Å
   Si: 2 to 5 O at 1.58–1.93 Å, 0 to 1 F at 1.72–1.75 Å
   O: 0 to 2 Si at 1.58–1.93 Å, 0 to 2 Na at 2.13–2.99 Å, 0 to 3 Mg at 1.88–2.59 Å, 0 to 1 Cr at 1.90–2.31 Å, 0 to 1 O at 1.48 Å
   F: 1 Si at 1.72–1.75 Å, 0 to 1 Na at 2.75 Å, 0 to 2 Mg at 2.13–2.24 Å